Compelling news from the refugee and migrant sector

Refugee fabric business flourishing

1 September 20170 comments

A social enterprise business venture launched by a group of Karen refugee women in regional Victoria has won a prestigious diversity innovation award.

Paw Po, which means ‘little flower’ in Karen, is a shop and workplace in the main street of Nhill, in western Victoria, selling colourful and artistic products that combine contemporary design and creativity with traditional, loom-woven fabrics.

Launched with the help of the Nhill Learning Centre almost two years ago, the shop has increased its range of products and is looking to launch an online sales push.

The women, who number around 25, have been gathering at the Nhill Learning Centre to sew the products which feature traditional Karen designs and which are on display in the previously vacant shop.

The gatherings began as English and lifestyle classes at the Learning Centre which won the Diversity Innovation category at this year’s Victorian Learn Local Awards.

One of the women working at Paw Po is Reehta Say, who came to Australia in 2006 after living for many years in a refugee camp on the Thai-Burma border.

“I like to come here to the shop. It gives me something to do,” Reehta said.

Reehta was born the youngest of five children in Burma.  When she was two her mother passed away and this led to her father moving with his children to a refugee camp.

Reehta remembers her father as a good, loving man who took very good care of his family. But she only attended school for a year and then at the age of 9 began working as a housekeeper to help support the family.

She was married at 16 and had four children while living in the camp.  She moved to Australia when she was 30 years old.

In 2012 the family moved to Nhill, when her husband got work at the Luv-a-duck processing plant.  Reehta says she loves to sing, sew and garden.  She hopes her children are able to get work, have their own homes and a better life than her.

“It’s very good living in Australia, my children are safe and they can have future here, she said.

“But I feel sad for my family and friends who are still living in the hard conditions in the camps,” she said.

Another of the women at Paw Po is Law Eh, who was born almost deaf and mute.  Her parents passed away when she was four and she was raised by her elder brothers.

Law eh was married and had three children while living in the camps.

She came to Australia in 2016 and initially settled in Werribee. In 2016 she moved to Nhill. Law Eh loves weaving and embroidery and, unlike in the camps, enjoys being able to travel freely in Australia.

Nhill Learning Centre Executive Officer Annette Creek has been one of the driving forces behind the project which was created to offer training opportunities for the Karen women.

/*
Na2H5PO6 polymorphs (computed, ±7 meV/atom)

1) Pbca, 140.0 Å³ per formula unit, energy above the lowest 0 meV/atom; a = 6.516 Å, b = 16.767 Å, c = 10.254 Å
   Na: 5 to 6 O at 2.30–2.54 Å
   P: 4 O at 1.51–1.61 Å
   H: 1 O at 0.97–1.00 Å
   O: 0 to 1 P at 1.51–1.61 Å, 1 to 2 Na at 2.30–2.54 Å, 0 to 2 H at 0.97–1.00 Å
2) Pbca, 148.5 Å³ per formula unit, energy above the lowest 27 meV/atom; a = 6.756 Å, b = 15.072 Å, c = 11.670 Å
   Na: 5 to 6 O at 2.20–3.04 Å
   P: 4 O at 1.52–1.60 Å
   H: 1 O at 0.97–0.99 Å
   O: 0 to 1 P at 1.52–1.60 Å, 1 to 3 Na at 2.20–3.04 Å, 0 to 2 H at 0.97–0.99 Å

Na2HP3O9 polymorphs (±2 kcal/mol)

1) P-1, 175.7 Å³ per formula unit, energy above the lowest 0.0 kcal/mol; a = 6.716 Å, b = 7.017 Å, c = 7.647 Å, α = 87.2 °, β = 77.5 °, γ = 89.2 °
   Na: 6 O at 2.25–2.48 Å
   P: 4 O at 1.47–1.64 Å
   H: 1 O at 1.03 Å
   O: 1 to 2 P at 1.47–1.64 Å, 0 to 3 Na at 2.25–2.48 Å, 0 to 1 H at 1.03 Å
2) P-1, 183.7 Å³ per formula unit, energy above the lowest 0.8 kcal/mol; a = 7.113 Å, b = 7.697 Å, c = 7.730 Å, α = 86.4 °, β = 63.1 °, γ = 77.0 °
   Na: 6 O at 2.30–2.51 Å
   P: 4 O at 1.47–1.64 Å
   H: 1 O at 1.04 Å
   O: 1 to 2 P at 1.47–1.64 Å, 0 to 3 Na at 2.30–2.51 Å, 0 to 1 H at 1.04 Å

Na2LiAlH6 polymorphs (±6 kJ/mol)

a) Fm-3m, 95.7 Å³ per formula unit, relative energy 5.2 kJ/mol; a = 7.262 Å
   Na (0.250, 0.250, 0.750): 12 H at 2.57 Å
   Li (0.000, 0.500, 0.000): 6 H at 1.90 Å
   Al (0.500, 0.000, 0.500): 6 H at 1.73 Å
   H (0.000, 0.500, 0.262): 1 Al at 1.73 Å, 1 Li at 1.90 Å, 4 Na at 2.57 Å
b) P2_1/c, 96.0 Å³ per formula unit, relative energy 0.0 kJ/mol; a = 5.127 Å, b = 5.150 Å, c = 8.901 Å, β = 125.2 °
   Na (0.747, 0.980, 0.250): 12 H at 2.29–2.96 Å
   Li (0.500, 0.000, 0.500): 6 H at 1.94 Å
   Al (0.000, 0.000, 0.000): 6 H at 1.74 Å
   H (0.233, 0.768, 0.530): 1 Al at 1.74 Å, 1 Li at 1.95 Å, 4 Na at 2.30–2.96 Å
   H (0.703, 0.795, 0.970): 1 Al at 1.74 Å, 1 Li at 1.95 Å, 4 Na at 2.30–2.95 Å
   H (0.822, 0.990, 0.764): 1 Al at 1.74 Å, 1 Li at 1.94 Å, 4 Na at 2.29–2.85 Å

Na2LiAlTi3P6O24 polymorphs (±6 kcal/mol)

1) P1, 437.2 Å³ per formula unit, energy above the lowest 0.0 kcal/mol
   Na: 6 O at 2.31–2.86 Å
   Li: 4 O at 1.95–2.15 Å
   Ti: 6 O at 1.85–2.05 Å
   Al: 6 O at 1.83–1.99 Å
   P: 4 O at 1.50–1.54 Å
   O: 1 P at 1.50–1.54 Å, 0 to 1 Al at 1.83–1.99 Å, 0 to 1 Li at 1.95–2.15 Å, 0 to 1 Na at 2.31–2.86 Å, 0 to 1 Ti at 1.85–2.05 Å

2) P1, 437.7 Å³ per formula unit, energy above the lowest 2.5 kcal/mol
   Na: 6 O at 2.31–2.74 Å
   Li: 5 O at 1.97–2.43 Å
   Ti: 6 O at 1.84–2.06 Å
   Al: 6 O at 1.86–1.91 Å
   P: 4 O at 1.50–1.55 Å
   O: 1 P at 1.50–1.55 Å, 0 to 1 Ti at 1.84–2.06 Å, 0 to 1 Li at 1.97–2.43 Å, 0 to 1 Na at 2.31–2.74 Å, 0 to 1 Al at 1.86–1.91 Å
*/
The page goes on here.

She said Paw Po was part of the Learning Centre’s strategy to build skills in the area and especially empower women which saw it win the AMES Australia Diversity Innovation Award in the 2017 Victorian Learn Local Awards.

“It’s been great for the ladies and also good for the town. We really just followed the ladies’ lead as they wanted to do something with their own fabrics and we understood their desire to work with their fabrics,” Ms Creek said.

Many of the women had never sewn before but now they have gained competency and confidence, she said.

Unrelated to the piece above, a data listing:
Relaxed crystal structures (calculated, ±0.7 kcal/mol per atom)

### LiFeS2
Space group Fd-3m (No. 227), 64 atoms in the conventional cell, origin choice 2
Cell: a = 10.050 Å
Li ×16 at 0.5000 0.5000 0.5000; neighbours 6 S at 2.57 Å
Fe ×16 at 0.2500 0.2500 0.0000; neighbours 6 S at 2.46 Å
S ×32 at 0.0052 0.2448 0.0052; neighbours 3 Fe at 2.46 Å, 3 Li at 2.57 Å
Volume 63.4 Å³ per formula unit, formation energy -78 kcal/mol
Same arrangement of atoms: LiCrO2, LiTiO2, NaTiO2, MgMnO2

### Na2Gd4NCl9O
Space group P2_1 (No. 4), 34 atoms in the conventional cell
Cell: a = 7.912 Å, b = 11.015 Å, c = 9.115 Å, β = 106.48 °
Na ×2 at 0.2217 0.0092 0.4315; neighbours 6 Cl at 2.73–2.91 Å
Na ×2 at 0.2230 0.4837 0.4321; neighbours 6 Cl at 2.71–2.95 Å
Gd ×2 at 0.2861 0.5506 0.9546; neighbours 1 O at 2.24 Å, 1 N at 2.26 Å, 7 Cl at 2.84–3.30 Å
Gd ×2 at 0.2783 0.9597 0.9537; neighbours 1 N at 2.21 Å, 1 O at 2.31 Å, 7 Cl at 2.81–3.31 Å
Gd ×2 at 0.3884 0.2485 0.7822; neighbours 1 N at 2.23 Å, 1 O at 2.28 Å, 6 Cl at 2.74–3.08 Å
Gd ×2 at 0.4033 0.2488 0.1704; neighbours 1 N at 2.23 Å, 1 O at 2.29 Å, 6 Cl at 2.77–3.00 Å
N ×2 at 0.4374 0.1270 0.9852; neighbours 4 Gd at 2.21–2.26 Å
Cl ×2 at 0.1016 0.4088 0.6960; neighbours 2 Na at 2.73–2.95 Å, 2 Gd at 2.81–2.86 Å
Cl ×2 at 0.0969 0.0881 0.6876; neighbours 2 Na at 2.71–2.91 Å, 2 Gd at 2.82 Å
Cl ×2 at 0.2319 0.7517 0.7447; neighbours 3 Gd at 2.77–2.94 Å
Cl ×2 at 0.1066 0.4010 0.1156; neighbours 3 Gd at 2.81–3.00 Å, 1 Na at 2.91 Å
Cl ×2 at 0.1028 0.1008 0.1220; neighbours 3 Gd at 2.81–3.01 Å, 1 Na at 2.89 Å
Cl ×2 at 0.2510 0.7511 0.1442; neighbours 3 Gd at 2.74–2.92 Å
Cl ×2 at 0.3494 0.2468 0.4656; neighbours 2 Na at 2.78 Å, 2 Gd at 2.81–2.84 Å
Cl ×2 at 0.4994 0.9955 0.6980; neighbours 2 Na at 2.78 Å, 4 Gd at 2.98–3.31 Å
Cl ×2 at 0.4988 0.5007 0.6975; neighbours 2 Na at 2.77–2.79 Å, 4 Gd at 3.00–3.30 Å
O ×2 at 0.4418 0.3780 0.9858; neighbours 4 Gd at 2.24–2.31 Å
Volume 380.8 Å³ per formula unit, formation energy -1012 kcal/mol

### Li4MnOF5
Space group Cm (No. 8), 66 atoms in the conventional cell
Cell: a = 5.747 Å, b = 9.994 Å, c = 12.393 Å, β = 90.02 °
Li ×4 at 0.4966 0.1637 0.7884; neighbours 4 F at 1.76–1.99 Å, 1 O at 2.35 Å
Li ×4 at 0.4942 0.1608 0.4792; neighbours 5 F at 1.86–2.14 Å
Li ×4 at 0.3361 0.3351 0.6227; neighbours 4 F at 1.81–1.82 Å
Li ×4 at 0.3235 0.3230 0.3169; neighbours 5 F at 1.86–2.31 Å
Li ×2 at 0.0039 0.0000 0.7955; neighbours 4 F at 1.76–2.04 Å, 1 O at 2.19 Å
Li ×2 at 0.5109 0.5000 0.4724; neighbours 5 F at 1.84–2.31 Å
Li ×2 at 0.9993 0.0000 0.1694; neighbours 4 F at 1.76–1.85 Å, 1 O at 2.45 Å
Li ×2 at 0.3553 0.0000 0.3171; neighbours 5 F at 1.87–2.31 Å
Mn ×4 at 0.8324 0.1681 0.9871; neighbours 2 F at 1.80–1.92 Å, 3 O at 1.91–1.94 Å
Mn ×2 at 0.3354 0.0000 0.9872; neighbours 2 F at 1.80–1.94 Å, 3 O at 1.91–1.95 Å
O ×4 at 0.4981 0.1663 0.9781; neighbours 3 Mn at 1.91 Å, 1 Li at 2.35 Å
O ×2 at 0.4981 0.5000 0.9719; neighbours 3 Mn at 1.94 Å, 2 Li at 2.19–2.45 Å
F ×4 at 0.5278 0.1936 0.6488; neighbours 4 Li at 1.76–2.14 Å
F ×4 at 0.3290 0.3286 0.8323; neighbours 1 Mn at 1.92 Å, 3 Li at 1.99–2.04 Å
F ×4 at 0.3364 0.3361 0.4758; neighbours 5 Li at 1.82–1.97 Å
F ×4 at 0.5005 0.1673 0.3205; neighbours 4 Li at 1.86–1.97 Å
F ×4 at 0.3453 0.3443 0.1320; neighbours 1 Mn at 1.80 Å, 2 Li at 1.85–2.31 Å
F ×2 at 0.4442 0.5000 0.6563; neighbours 4 Li at 1.76–2.31 Å
F ×2 at 0.4986 0.5000 0.3116; neighbours 5 Li at 1.76–2.05 Å
F ×2 at 0.3398 0.0000 0.8310; neighbours 1 Mn at 1.94 Å, 3 Li at 1.94–1.98 Å

“It’s exciting to look back and see how things have developed,” Ms Creek said.

Located half-way between Melbourne and Adelaide, on the Western Highway, Nhill has become a centre of re-settlement for Karen people, who now make up about 10 per cent of the population, or around 200 people in all.

Most began their Australian lives in the Melbourne suburb of Werribee, before settling in the town in 2010.

The move was initiated following the employment of about five Karen at Nhill’s Luv-a-Duck factory, which was seeking to expand its workforce at the time.

-- simulation data --
# Relaxed crystal structure (calculated, ±0.7 kcal/mol per atom)

AlSeBr7
Space group Pc (No. 7), 18 atoms in the conventional cell
Cell: a = 6.562 Å, b = 6.540 Å, c = 14.132 Å, β = 102.09 °
Al ×2 at 0.3007 0.5052 0.6644; neighbours 4 Br at 2.29 Å
Se ×2 at 0.0028 0.9203 0.5022; neighbours 3 Br at 2.30 Å
Br ×2 at 0.1197 0.1283 0.3934; neighbours 1 Se at 2.30 Å
Br ×2 at 0.7354 0.1124 0.5391; neighbours 1 Se at 2.30 Å
Br ×2 at 0.8080 0.3075 0.8949; neighbours 1 Se at 2.31 Å
Br ×2 at 0.9655 0.3937 0.1667; neighbours 1 Al at 2.30 Å
Br ×2 at 0.3796 0.3830 0.0214; neighbours 1 Al at 2.31 Å
Br ×2 at 0.3322 0.8439 0.1749; neighbours 1 Al at 2.29 Å
Br ×2 at 0.5207 0.3429 0.2929; neighbours 1 Al at 2.30 Å
Volume 296.5 Å³ per formula unit, formation energy -139 kcal/mol

* * *

Relaxed crystal structures (computed, from a machine-learned potential, ±0.03 eV per atom)

### SbSeI
Space group Pnma (No. 62), 12 atoms in the conventional cell
Cell: a = 8.655 Å, b = 4.097 Å, c = 10.320 Å
Sb ×4 at 0.1214 0.2500 0.3709; neighbours 3 Se at 2.62–2.78 Å, 2 I at 3.13 Å
Se ×4 at 0.3345 0.2500 0.0495; neighbours 3 Sb at 2.62–2.78 Å
I ×4 at 0.5156 0.2500 0.6727; neighbours 2 Sb at 3.13 Å
Volume 91.5 Å³ per formula unit, formation energy -1.03 eV per formula unit

---

### Sr3SbI3
Space group I4_132 (No. 214), 56 atoms in the conventional cell
Cell: a = 13.224 Å
Sr ×24 at 0.1250 0.1185 0.3685; neighbours 2 Sb at 3.22 Å, 4 I at 3.36–3.40 Å
Sb ×8 at 0.1250 0.1250 0.1250; neighbours 6 Sr at 3.22 Å
I ×24 at 0.1250 0.6215 0.6285; neighbours 4 Sr at 3.36–3.40 Å
Volume 289.1 Å³ per formula unit, formation energy -12.22 eV per formula unit
Same arrangement of atoms: Pr3PBr3, La3AsBr3, Gd3SiBr3, Tb3SiBr3

---

### Sc12I25
Space group P-1 (No. 2), 74 atoms in the conventional cell
Cell: a = 12.705 Å, b = 12.752 Å, c = 15.576 Å, α = 75.93 °, β = 89.88 °, γ = 87.21 °
Sc ×2 at 0.2355 0.1934 0.9625; neighbours 6 I at 2.84–2.97 Å
Sc ×2 at 0.4858 0.4169 0.9345; neighbours 6 I at 2.87–3.07 Å
Sc ×2 at 0.1988 0.0031 0.8038; neighbours 6 I at 2.85–2.96 Å
Sc ×2 at 0.7065 0.5889 0.8898; neighbours 6 I at 2.88–3.02 Å
Sc ×2 at 0.4443 0.1993 0.7611; neighbours 6 I at 2.91–2.94 Å
Sc ×2 at 0.9610 0.8044 0.8417; neighbours 6 I at 2.85–2.95 Å
Sc ×2 at 0.6763 0.3964 0.7207; neighbours 6 I at 2.90–2.95 Å
Sc ×2 at 0.4172 0.0000 0.5824; neighbours 6 I at 2.87–3.05 Å
Sc ×2 at 0.6316 0.1892 0.5545; neighbours 6 I at 2.89–3.01 Å
Sc ×2 at 0.9252 0.5868 0.6679; neighbours 6 I at 2.87–3.03 Å
Sc ×2 at 0.9021 0.4173 0.5162; neighbours 6 I at 2.89–3.08 Å
Sc ×2 at 0.1567 0.8043 0.6415; neighbours 6 I at 2.90–2.94 Å
I ×2 at 0.3770 0.0304 0.9125; neighbours 3 Sc at 2.91–2.94 Å
I ×2 at 0.8917 0.6319 0.9897; neighbours 3 Sc at 2.93–2.97 Å
I ×2 at 0.6127 0.2362 0.8752; neighbours 3 Sc at 2.90–3.07 Å
I ×2 at 0.1328 0.8346 0.9488; neighbours 2 Sc at 2.85–2.87 Å
I ×2 at 0.8524 0.4326 0.8289; neighbours 3 Sc at 2.93–2.98 Å
I ×2 at 0.5761 0.0297 0.7117; neighbours 3 Sc at 2.89–2.96 Å
I ×2 at 0.8113 0.2373 0.6620; neighbours 3 Sc at 2.91–3.08 Å
I ×2 at 0.0897 0.6330 0.7879; neighbours 3 Sc at 2.91–2.98 Å
I ×2 at 0.3321 0.5823 0.9569; neighbours 3 Sc at 2.87–2.89 Å
I ×2 at 0.0666 0.1667 0.8513; neighbours 2 Sc at 2.84 Å
I ×2 at 0.0682 0.4155 0.6428; neighbours 3 Sc at 2.87–2.89 Å
I ×2 at 0.5850 0.7678 0.9295; neighbours 3 Sc at 2.88–2.97 Å
I ×2 at 0.3135 0.3644 0.8165; neighbours 3 Sc at 2.91–3.06 Å
I ×2 at 0.3354 0.8406 0.7444; neighbours 3 Sc at 2.90–3.05 Å
-- end --


Laurie Nowell
AMES Australia Senior Journalist